Jakstas v. Koske

Next comes simulation data. The article continues afterwards.
=====
Computed electron affinities of radicals (gas phase, 298.15 K, ±2 kJ/mol)

radical	anion	electron affinity (kJ/mol)
[NH]CN=CC=CBr	[NH-]CN=CC=CBr	121.7
CC(=O)OCCCC[CH]C(N)=O	CC(=O)OCCCC[CH-]C(N)=O	155.1
CC(=O)N[C]1C(=O)OCC1[SiH3]	CC(=O)N[C-]1C(=O)OCC1[SiH3]	184.3
[CH2]C(=O)Nc1ccccc1C=C	C=Cc1ccccc1NC([CH2-])=O	190.2
[CH2]C(=O)NC1C(=O)OCC1[SiH3]	[CH2-]C(=O)NC1C(=O)OCC1[SiH3]	195.0
N#CC([NH])CCl	N#CC([NH-])CCl	207.7
[CH2]C(=O)c1ccc(Br)[nH]1	[CH2-]C(=O)c1ccc(Br)[nH]1	217.0
[CH2]C(=O)OCCCCCC(N)=O	[CH2-]C(=O)OCCCCCC(N)=O	231.7
C#CCCc1cccc([S])c1	C#CCCc1cccc([S-])c1	237.9
C=Cc1ccccc1[N]C(C)=O	C=Cc1ccccc1[N-]C(C)=O	261.9
CC(=O)OCCCCCC([NH])=O	CC(=O)OCCCCCC([NH-])=O	295.3
CC(=O)C1=CC=C(Br)[N]1	CC(=O)c1ccc(Br)[n-]1	300.6
[C]#CCCc1cccc(S)c1	[C-]#CCCc1cccc(S)c1	308.3
N#CC1=N[N]C=C1	N#Cc1cc[n-]n1	371.4


# Enthalpies of isomers, computed (isolated molecules, 298.15 K)

## C10H16O3 (±1 kJ/mol)

isomer,ΔH relative to the lowest isomer listed (kJ/mol)
O=C(O)[C@]12CC[C@@H](CCO)[C@@H]1CC2,99
O=C(O)[C@]12CC[C@H](CCO)[C@@H]1CC2,109
O=C(O)[C@]12CC[C@@H](CCO)[C@H]1CC2,0
O=C(O)[C@]12CC[C@H](CCO)[C@H]1CC2,0

## C6H7BrO3 (±1.9 kJ/mol)

isomer,ΔH relative to the lowest isomer listed (kJ/mol)
CC(=O)O/C=C/C(=O)CBr,37
O=C(O)CCC(=O)/C=C/Br,0
C=C[C@H](Br)O/C=C/C(=O)O,84
COC(=O)[C@H](C=O)/C=C\Br,87
CC(=O)COC(=O)/C=C/Br,48
O=C(/C=C/[C@H]1CO1)OCBr,161
CC(=O)/C=C/C(=O)OCBr,45
O=C[C@H](Br)/C=C/CC(=O)O,30

## C15H23N3O4 (±1.3 kJ/mol)

isomer,ΔH relative to the lowest isomer listed (kJ/mol)
COc1cccc(N(C)[C@]2(OC)CCN[C@@H]2CN)c1C(=O)O,3
COc1cccc(N(C)[C@]2(OC)CCN[C@H]2CN)c1C(=O)O,0

## C12H16F2N5O2PS (±1.4 kJ/mol)

isomer,ΔH relative to the lowest isomer listed (kJ/mol)
CP(C)[C@]1(NO)c2conc2[C@@H]1Nc1nsc(CN)c1C(F)F,0
CP(C)[C@]1(NO)c2conc2[C@H]1Nc1nsc(CN)c1C(F)F,2

## C12H23NO4S2 (±1.2 kJ/mol)

isomer,ΔH relative to the lowest isomer listed (kJ/mol)
CC[C@H](OCCS)C(=O)[C@@]1(C)C[C@H](S(C)(=O)=O)CN1,7
CC[C@H](OCCS)C(=O)[C@]1(C)C[C@H](S(C)(=O)=O)CN1,0
CC[C@H](OCCS)C(=O)[C@@]1(C)C[C@@H](S(C)(=O)=O)CN1,4
CC[C@H](OCCS)C(=O)[C@]1(C)C[C@@H](S(C)(=O)=O)CN1,11

## C7H12O3 (±0.8 kJ/mol)

isomer,ΔH relative to the lowest isomer listed (kJ/mol)
CO/C=C\[C@H](C=O)CCO,0
CO/C=C/[C@H](C=O)CCO,3

## C8H13NO2 (±0.9 kJ/mol)

isomer,ΔH relative to the lowest isomer listed (kJ/mol)
C=C[C@H](N/C=C\C(C)=O)OC,0
C=C[C@H](N/C=C/C(C)=O)OC,20

## C8H18FN2O2PS (±1 kJ/mol)

isomer,ΔH relative to the lowest isomer listed (kJ/mol)
C[P@](CS(N)(=O)=O)[C@@]1(F)CCCCNC1,0
C[P@](CS(N)(=O)=O)[C@]1(F)CCCCNC1,2


Computed bond dissociation enthalpies (isolated molecules, 298.15 K, ±0.5 kcal/mol):

C[Si](C)(C)C(O)CCC#N

bond: radicals formed, bond dissociation enthalpy (kcal/mol)
C-C: [CH2]C(O)[Si](C)(C)C + [CH2]C#N, 81.3
C-Si: C[Si](C)C + N#CCC[CH]O, 82.1
C-C: C[Si](C)(C)[CH]O + [CH2]CC#N, 82.7
C-H: C[Si](C)(C)[C](O)CCC#N + [H], 87.9
C-O: C[Si](C)(C)[CH]CCC#N + [OH], 89.7
C-Si: [CH3] + C[Si](C)C(O)CCC#N, 92.8
C-H: C[Si](C)(C)C(O)C[CH]C#N + [H], 93.4
O-H: C[Si](C)(C)C([O])CCC#N + [H], 94.6
C-H: C[Si](C)(C)C(O)[CH]CC#N + [H], 97.9
C-H: [CH2][Si](C)(C)C(O)CCC#N + [H], 101.0
C-C: [CH2]CC(O)[Si](C)(C)C + [C]#N, 121.4

C[Si](C)(C)C(O)CCC(=O)O

C-Si: C[Si](C)C + O=C(O)CC[CH]O, 79.5
C-C: C[Si](C)(C)[CH]O + [CH2]CC(=O)O, 81.4
C-C: [CH2]C(O)[Si](C)(C)C + [CH2]C(=O)O, 84.0
C-H: C[Si](C)(C)[C](O)CCC(=O)O + [H], 88.5
C-O: C[Si](C)(C)[CH]CCC(=O)O + [OH], 89.9
C-H: C[Si](C)(C)C(O)C[CH]C(=O)O + [H], 92.9
C-Si: [CH3] + C[Si](C)C(O)CCC(=O)O, 93.3
C-C: [CH2]CC(O)[Si](C)(C)C + O=[C]O, 93.3
O-H: C[Si](C)(C)C([O])CCC(=O)O + [H], 94.2
=====
-- end --

Case Date: 10/15/2004
Court: 2nd District Appellate
Docket No: 2-04-0872 Rel

No. 2--04--0872







NANCY KOSKE, as Chairperson of the
Electoral Board of the Village of Fox Lake,
NOEL WORKING, as Member of the Electoral
Board of the Village of Fox Lake, TED BESKO,
as Member of the Electoral Board of the Village


(Matthew Kovar, as Objector, Defendant-

Appeal from the Circuit Court
of Lake County.

No. 04--MR--860

Terrence J. Brady,
Judge, Presiding.

JUSTICE BOWMAN delivered the opinion of the court:

Following a hearing, the Electoral Board of the Village of Fox Lake (Board) sustained anobjection filed by defendant Matthew Kovar challenging the sufficiency of a citizen's public questionreferendum petition. Plaintiff, Peter Jakstas, sought judicial review. The circuit court of Lake Countyreversed the decision of the Board, ordering that the public question be placed upon the November2004 ballot. On appeal, Kovar argues that the referendum petition sheets were neither securely bound nor consecutively numbered, as required by section 28--3 of the Election Code. 10 ILCS5/28--3 (West 2002). We reverse.


The Village of Fox Lake board of trustees adopted an ordinance authorizing the issuance ofup to $4,950,000 in general obligation alternate revenue bonds to aid in the financing of a proposedFox Lake hotel and water park. Jakstas, and other citizens of Fox Lake, circulated a public questionpetition seeking to have the ordinance submitted to a vote of the people of Fox Lake at the November2004 general election. Jakstas filed the petition with the Fox Lake clerk's office on June 29, 2004. The petition's numerous sheets contained 643 signatures, which exceeded the 417 signatures requiredto place the question on the ballot.

On July 7, 2004, Kovar filed an objector's petition with the Board. Kovar's petitionchallenged the sufficiency of Jakstas' petition and sought to keep the public question off of theNovember 2004 ballot. Kovar's numerous objections included that the petition was not securelybound and that the petition sheets were not consecutively numbered, both in violation of section 28--3of the Election Code. 10 ILCS 5/28--3 (West 2002).

At a Board hearing, Jakstas testified regarding his actions in submitting the petition. Jakstasstated that, before filing, he collected all of the signature sheets from the other citizen circulators,grouped the sheets by circulator, and then paper-clipped each circulator's sheets together. Further,Jakstas indicated that each group of sheets from an individual circulator was paper-clipped separately. The sheets from circulators who had completed only one were not paper-clipped or bound to any ofthe other sheets. Carol Ward, Fox Lake deputy clerk, testified that, after Jakstas gave her thesignature sheets, she removed the paper clips, stamped and photocopied each sheet, and then fastenedall of the sheets together with a large binder clip.

Jakstas also stated that he numbered the sheets, again by individual circulator. For example,the sheets from a circulator turning in seven were numbered "1 of 7," "2 of 7," etc. Sheets fromcirculators turning in only one were numbered "1 of 1."

On July 23, 2004, the Board issued its written findings and order overruling 16 of Kovar's 17objections, including his objection that the petition was not securely bound. The Board sustainedKovar's objection that the pages were not consecutively numbered as required by section 28--3. Because it sustained the page-numbering objection, the Board invalidated every signature on thepetition.

Pursuant to section 10--10.1 of the Election Code (10 ILCS 5/10--10.1 (West 2002)), Jakstassought judicial review of the Board's decision, filing a three-count complaint in the Lake Countycircuit court on July 30, 2004. Count I requested review of the Board's order sustaining Kovar'spage-numbering objection. Counts II (challenging the constitutionality of the Board proceedings)and III (alleging a violation of the Open Meetings Act (5 ILCS 120/1 et seq. (West 2002))) weredismissed. The court also considered Kovar's request to reverse the Board's order overruling hisobjection that the petition sheets had not been securely bound.

Using the standard of substantial compliance, the trial court agreed with the Board in part,finding that the petition pages had been securely bound. The court disagreed, however, with theBoard's sustaining Kovar's objection that the pages had not been consecutively numbered. The courtreversed the Board's final decision invalidating the petition's signatures and ordered the revenue bondordinance placed on the November 2004 ballot and put to a vote of Fox Lake citizens. Kovar fileda timely notice of appeal.


This court granted expedited consideration of the case, pursuant to Supreme Court Rule 311(155 Ill. 2d R. 311). We review the Board's decision rather than the judgment of the trial court. Bergman v. Vachata, 347 Ill. App. 3d 339, 344 (2004). Factual findings of an electoral board areconsidered prima facie true and correct. King v. Justice Party, 284 Ill. App. 3d 886, 888 (1996). Such factual findings will not be overturned unless they are against the manifest weight of theevidence. King, 284 Ill. App. 3d at 888. However, in reviewing a question of law, such as theinterpretation of a statute, the standard of review is de novo. Brennan v. Kolman, 335 Ill. App. 3d716, 719 (2002). While we give great deference to the determinations of the Board as to the weightof the evidence and the credibility of the witnesses, we are not bound by the Board's interpretationof statutory law. See King, 284 Ill. App. 3d at 888.

In a provision regarding the required form of a petition for public question, section 28--3 ofthe Election Code states that petition sheets "before being filed with the proper officer or board shallbe bound securely and numbered consecutively." 10 ILCS 5/28--3 (West 2002). Legislativedirectives containing the word "shall" are typically interpreted to be mandatory. Brennan, 335 Ill.App. 3d at 719. If a statute imposes requirements and expressly states that the failure to fulfill thoserequirements renders the subject proceeding void, courts are generally bound to interpret the statuteas mandatory. Brennan, 335 Ill. App. 3d at 719. Section 28--3 contains such an express statement,directing that, "No signature shall be valid or be counted in considering the validity or sufficiency ofsuch petition unless the requirements of this Section are complied with." 10 ILCS 5/28--3 (West2002). Because section 28--3 imposes requirements by using "shall" and contains an expressstatement voiding the petition if the requirements are not fulfilled, it is considered a mandatoryprovision. Public question petitions must be bound securely and numbered consecutively.

+++
Calculated positions (bohr) and forces (hartree/bohr, ±0.00018), one bond to hydrogen stretched or pressed. Atoms in the order of the SMILES, hydrogens last

molecule	bond	relaxed length (bohr)	length (bohr)	force on H, away from its neighbour (hartree/bohr)	energy above the relaxed shape (hartree)
O=S(=O)(O)OCS	C6–H10	2.048	1.801	0.1284	0.0139

# O=S(=O)(O)OCS

atom x y z Fx Fy Fz
O1 -1.264 2.356 -4.437 -0.0002 0.0002 -0.0003
S2 0.165 1.279 -2.478 -0.0005 -0.0001 0.0003
O3 2.276 -0.315 -2.915 0.0006 -0.0001 -0.0002
O4 0.969 3.509 -0.710 0.0001 -0.0003 0.0005
O5 -1.770 -0.226 -0.749 0.0007 0.0017 -0.0016
C6 -0.750 -2.116 0.890 0.1002 0.0576 -0.0465
S7 1.183 -0.912 3.432 0.0008 0.0004 0.0004
H8 1.843 2.797 0.745 -0.0001 0.0002 -0.0004
H9 0.446 -3.399 -0.177 0.0011 0.0011 -0.0003
H10 -2.189 -2.972 1.553 -0.1025 -0.0604 0.0483
H11 -0.715 0.114 4.754 -0.0001 -0.0002 -0.0002
+++

Mandatory does not mean strict, however. Substantial compliance can satisfy even amandatory provision of the Election Code. Brennan, 335 Ill. App. 3d at 720; King, 284 Ill. App. 3dat 890. Kovar cites a line of cases in his brief, arguing that the Illinois Supreme Court rejected thedoctrine of substantial compliance in regard to election laws in DeFabio v. Gummersheimer, 192 Ill.2d 63 (2000). See Bendell v. Education Officers Electoral Board for School District 148, 338 Ill.App. 3d 458 (2003); Knobeloch v. Electoral Board for the City of Granite City, 337 Ill. App. 3d 1137(2003); Powell v. East St. Louis Electoral Board, 337 Ill. App. 3d 334 (2003). However, theAppellate Court, First District, interpreted DeFabio differently:

"We do not agree with the Knobeloch court's interpretation of the Illinois Supreme Court case of DeFabio v. Gummersheimer [citation] as rejecting the substantial compliance theory for mandatory provisions. DeFabio was a case involving noncompliance, notsubstantial compliance. 'Substantial compliance' was neither raised by the parties noraddressed by the court in DeFabio. We interpret the DeFabio opinion as standing for theproposition, with which we agree, that mandatory provisions must be complied with evenwhere parties agree there is no knowledge or evidence of fraud or corruption." (Emphasisomitted.) Bergman, 347 Ill. App. 3d at 345.

We agree with the First District's interpretation. We also note that DeFabio and subsequent casesrejecting the standard of substantial compliance all involved petitions for candidate nominations ratherthan petitions for public questions. Our agreement with the interpretation of the First District,coupled with the fact that no cases have held substantial compliance to be insufficient in regard topetitions for public questions, leads us to conduct our review using the standard of substantialcompliance.

At the trial court level, Jakstas argued that the court should not review the portion of theBoard's order overruling Kovar's objection that the petition was not securely bound. The court did grant Kovar's request for the review, however, and affirmed the Board's decision overruling thatobjection. "It is well established that the findings of a lower tribunal that are adverse to an appelleedo not require the appellee to cross-appeal if the final decision was not at least in part against theappellee." In re Objection of McSparin, No. 5--04--0491, slip op. at 2 (September 2, 2004). In itswritten decision, the Board invalidated Jakstas' petition because the pages had not been numberedconsecutively. Because this decision was in favor of Kovar, he had no reason to file a cross-appealregarding his objection to the petition's binding. The trial court considered the issue at Kovar'srequest, however, and made a final ruling on the propriety of the Board's decision. Kovar appealedthe trial court's decision, which includes the court's ruling regarding the petition's binding.

We may affirm an agency's decision on any basis that appears in the record, even though thegrounds may not be the ones relied upon by the agency. Rauschenberger v. Board of Education,Heritage Community Unit School District No. 8, 223 Ill. App. 3d 412, 416 (1991). While an electionboard is not identical to an administrative agency, "[t]he procedure for judicial review provided in theElection Code *** is substantially the same as that provided by the Administrative Review Act[citation]." Russ v. Hoffman, 288 Ill. App. 3d 281, 283 (1997). Therefore, we may consider bothof Kovar's objections and render judgment based on any reason that is supported by the record. Having decided that both issues are properly before the court, we turn now to the merits of the case.

The Election Code requires petitions for public questions to be "bound securely" prior tofiling. 10 ILCS 5/28--3 (West 2002). Based on the record, it seems Jakstas submitted a 60-pagepetition to the Fox Lake clerk. The pages were not bound when they arrived at the appellate courtfor our review but, being as generous as possible to Jakstas, it appears that 12 of the pages were notbound in any manner when presented to the clerk. The other 48 pages were not bound as a whole,but instead were bound in nine separate circulator groupings (Jakstas' seven pages paper-clippedtogether, Mary Ann LoBud's four pages clipped together, etc.). The parties stipulated that the sheetswere bound only by these various paper clips.

Kovar argues that using paper clips does not substantially comply with section 28--3's "boundsecurely" requirement. As support, Kovar cites Girot v. Keith, 341 Ill. App. 3d 902 (2003), appealallowed, 206 Ill. 2d 621 (2003), which is currently pending before the Illinois Supreme Court. Jakstas argues that using paper clips does constitute substantial compliance and have even been heldto constitute strict compliance, citing Bendell, 338 Ill. App. 3d at 464. Even assuming Jakstas iscorrect, however, the issue of whether using paper clips constitutes substantial compliance is notdispositive. When Jakstas filed the petition sheets with the clerk, 12 of the 60 pages (20%) were notbound in any manner, not even by paper clip. Thus, this is not a situation where just a few pages ofa large document were accidentally left unbound. Even if using paper clips is considered substantialcompliance, a petition in which 20% of the pages are not bound in any manner cannot be insubstantial compliance with the statute's requirement that the petition be securely bound. BecauseJakstas did not substantially comply with the requirements of section 28--3, we find the petition'ssignatures void.

Jakstas argues that the "bound securely" requirement was satisfied when the deputy clerk puta large binder clip on the petition after she stamped and photocopied the individual sheets. TheElection Code, however, requires that the petition be securely bound "before being filed." Assumingfor the sake of argument that using paper clips constitutes substantial compliance with the statute,the large binder clip was not put on until after filing. The statute clearly states that the requirementsmust be met before the petition is filed. In a statute instructing the public on how public questionpetitions must be filed, there would be no need to include the "bound securely" language if thegovernmental body accepting the petition could cure the defect after the fact by placing a large binderclip on the petition. Fulfilling the requirements specified by the statute is the responsibility of thefiling party, not the receiving clerk.

Kovar also argues on appeal that the pages of the petition were not numbered consecutivelyas required by section 28--3. Because we find the petition invalid because the pages were notsecurely bound, we need not address Kovar's argument as to the sufficiency of the page numbering.


Section 28--3 of the Election Code requires that the pages of a public question petition besecurely bound. Jakstas' failure to do so invalidated the petition's signatures. We therefore reversethe judgment of the Lake County circuit court, which found that the petition had been securelybound. While our rationale differs from that of the Board as to the reason the public question shouldbe kept off of the ballot, we affirm the Electoral Board's final order invalidating the petition'ssignatures and denying the placement of the revenue bond question on the November 2004 ballot.

Lake County circuit court reversed; Electoral Board of the Village of Fox Lake affirmed.

McLAREN and BYRNE, JJ., concur.